Article • Breast cancer screening
Benefits must outweigh risks
Biannual mammography can help to reduce breast cancer mortality by 40% in women aged 50-69, but the benefits for women under 35 years old are questionable, eminent Spanish radiologists highlighted during a session held by SERAM, their national society of radiology, last November, during the International Radiology Day.
Report: Mélisande Rouger
‘Mammography today is the only method that has demonstrated capacity to reduce breast cancer mortality. Only in high-risk patients is MRI a proven screening method,’ said Dr Marina Álvarez Benito, President of the Spanish Breast Diagnostic Imaging Society and a radiologist at the Reina Sofía Hospital in Córdoba.
Biannual screening reduces mortality by 40%

A study recently published in European Radiology showed that early detection through biannual mammography in a screening program reduces mortality by 40% in women aged 50-69. But there is less evidence for women aged 40-49 and over 70. ‘Actually, for women between 35 and 40 there is very little evidence regarding associated risk factors or patient specific situations,’ explained conference speaker Dr Carmen Carreira, a radiologist at Fuenlabrada University Hospital, in Madrid, and a member of the executive committee of SEDIM.
Cancer incidence is very low in a breast cancer screening program – on average five per thousand, Álvarez estimates. This means it is crucial to weight the benefits of screening against the potential risks, she added.
Benefits must outweigh potential risks
‘The women who take part in a screening program are healthy and most of them will not develop cancer; it’s very important to remember that benefits must outweigh potential risks.’ Both radiologists’ comments came a month after the Spanish Society of Gynaecology and Obstetrics issued recommendations advising women to undergo their first clinical exploration together with a mammography as early as 35 years of age, to determine their breast type and morphology, an indication on their potential predisposition to develop cancer (
The SERAM asked all parties involved to avoid sending confused messages on breast cancer screening program, which was initiated in the early 1990s in Spain; instead, women should be informed in a clear and transparent manner. ‘The chance of saving a life thanks to early breast cancer detection is 100% superior to the possibility of death caused by the radiation used in the examination,’ the society wrote in a release.
Benefits of mammography include mortality reduction and the possibility of conservative treatment. Most common potential risks would be false positives, over diagnosis, overtreatment and the detection of harmless lesions that will trigger useless biopsies and anxiety in the patient. ‘Benefits will only affect a small part of the women whereas potential risks will affect all women who take part in a screening program,’ Álvarez pointed out.
The possibility for false positives in a woman who has taken part in 10 screening programs, i.e. during 20 years of her life, is around twenty percent. The only way to improve screening efficiency is to have quality controls at every stage of the program, Álvarez believes. The European guidelines offer a wide range of indicators to evaluate false positives, including the number of recalls. ‘To have what we call a good false positive rate, recall rates should not rise over 7%. For a program to be efficient, 70% of the women should participate on a regular basis, and not just one time,’ Álvarez said.

Know the route from primary to secondary care
Adherence to the program is key and doctors must follow their patients between primary and secondary care to guarantee the proper chain of actions. ‘It’s relevant to know a woman’s circuit from the detection of a lesion in primary care to her management in secondary care,’ she said. ‘One key element here is to communicate screening results within 15 days of the examination.’
Radiologists and radiographers should also undergo dedicated training in breast imaging. Technicians must know how to position and compress the breast, and be able to assess examination quality. ‘For radiologists the learning curve is extremely long,’ she emphasised. ‘They need to dedicate a very significant amount of their time to training and practice.’
+++
# Crystal structures (computed, ±0.7 kcal/mol per atom)

### Li5V7O12
Space group C2 (No. 5), 48 atoms in the conventional cell
Cell: a = 5.006 Å, b = 8.721 Å, c = 9.703 Å, β = 100.20 °
Li ×4 at 0.2433 0.0839 0.7409; neighbours 6 O at 2.02–2.18 Å
Li ×2 at 0.5000 0.4215 0.5000; neighbours 6 O at 2.05–2.09 Å
Li ×4 at 0.7466 0.4193 0.2582; neighbours 6 O at 2.03–2.15 Å
V ×4 at 0.7461 0.2557 0.7452; neighbours 6 O at 2.01–2.07 Å
V ×2 at 0.5000 0.2542 0.0000; neighbours 6 O at 2.05 Å, 2 V at 2.82–2.85 Å
V ×2 at 0.0000 0.4304 0.0000; neighbours 6 O at 2.05–2.07 Å, 3 V at 2.82 Å
V ×2 at 0.5000 0.0816 0.5000; neighbours 6 O at 2.01–2.04 Å, 1 V at 2.87 Å
V ×2 at 0.0000 0.0812 0.0000; neighbours 6 O at 2.05 Å, 3 V at 2.83–2.85 Å
V ×2 at 0.0000 0.2529 0.5000; neighbours 6 O at 2.01–2.03 Å, 1 V at 2.87 Å
O ×4 at 0.1324 0.0932 0.3769; neighbours 3 V at 2.01 Å, 3 Li at 2.02–2.09 Å
O ×4 at 0.3729 0.0921 0.1274; neighbours 4 V at 2.04 Å, 2 Li at 2.11–2.14 Å
O ×4 at 0.3760 0.2469 0.6205; neighbours 3 V at 2.02 Å, 3 Li at 2.03–2.08 Å
O ×4 at 0.8836 0.2555 0.1203; neighbours 4 V at 2.06 Å, 2 Li at 2.15–2.18 Å
O ×4 at 0.8771 0.4151 0.6224; neighbours 3 V at 2.01–2.04 Å, 3 Li at 2.03–2.05 Å
O ×4 at 0.6257 0.4185 0.8729; neighbours 4 V at 2.04–2.06 Å, 2 Li at 2.06–2.08 Å
Volume 208.5 Å³ per formula unit, formation energy -1362 kcal/mol

### Li8VO6
Space group P-1 (No. 2), 15 atoms in the conventional cell
Cell: a = 5.227 Å, b = 5.334 Å, c = 5.728 Å, α = 91.34 °, β = 115.91 °, γ = 118.99 °
Li ×2 at 0.3027 0.6386 0.9794; neighbours 6 O at 2.05–2.42 Å
Li ×2 at 0.2595 0.4934 0.3605; neighbours 4 O at 1.86–2.00 Å
Li ×2 at 0.1356 0.2391 0.6467; neighbours 4 O at 1.87–2.03 Å
Li ×2 at 0.4127 0.8988 0.6491; neighbours 4 O at 1.87–2.04 Å
V ×1 at 0.0000 0.0000 0.0000; neighbours 6 O at 1.89–2.02 Å
O ×2 at 0.5303 0.6211 0.7673; neighbours 6 Li at 1.86–2.22 Å, 1 V at 2.02 Å
O ×2 at 0.8697 0.0896 0.2332; neighbours 1 V at 1.89 Å, 6 Li at 1.89–2.42 Å
O ×2 at 0.1517 0.7680 0.2351; neighbours 6 Li at 1.86–2.18 Å, 1 V at 2.02 Å
Volume 119.9 Å³ per formula unit, formation energy -766 kcal/mol

### Li3VO12
Space group P1 (No. 1), 16 atoms in the conventional cell
Cell: a = 5.685 Å, b = 5.699 Å, c = 5.957 Å, α = 102.15 °, β = 100.94 °, γ = 100.90 °
Li ×1 at 0.8824 0.3687 0.4145; neighbours 5 O at 1.90–2.34 Å
Li ×1 at 0.3622 0.8373 0.4011; neighbours 5 O at 1.99–2.27 Å
Li ×1 at 0.6682 0.7638 0.0210; neighbours 7 O at 2.04–2.39 Å
V ×1 at 0.2455 0.3284 0.9262; neighbours 6 O at 1.62–2.09 Å
O ×1 at 0.0878 0.4244 0.7218; neighbours 1 V at 1.62 Å, 1 Li at 1.90 Å
O ×1 at 0.9653 0.2773 0.0891; neighbours 1 O at 1.31 Å, 1 V at 2.02 Å, 1 Li at 2.07 Å
O ×1 at 0.4030 0.5633 0.1547; neighbours 1 V at 1.66 Å, 2 Li at 1.99–2.10 Å
O ×1 at 0.4064 0.0343 0.9408; neighbours 1 O at 1.31 Å, 1 V at 2.06 Å, 1 Li at 2.39 Å
O ×1 at 0.4718 0.8971 0.7682; neighbours 1 O at 1.31 Å, 2 Li at 2.06–2.09 Å
O ×1 at 0.9680 0.7086 0.3290; neighbours 1 O at 1.35 Å, 3 Li at 2.10–2.37 Å
O ×1 at 0.9782 0.0602 0.9705; neighbours 1 O at 1.31 Å, 1 V at 2.04 Å, 1 Li at 2.31 Å
O ×1 at 0.5597 0.4177 0.7982; neighbours 1 O at 1.39 Å, 1 Li at 2.04 Å, 1 V at 2.09 Å
O ×1 at 0.3396 0.1962 0.4354; neighbours 1 O at 1.30 Å, 1 Li at 2.04 Å
O ×1 at 0.7470 0.9908 0.3623; neighbours 1 O at 1.33 Å, 3 Li at 2.08–2.27 Å
O ×1 at 0.8989 0.8809 0.4792; neighbours 2 O at 1.33–1.35 Å
O ×1 at 0.5256 0.3783 0.5553; neighbours 2 O at 1.30–1.39 Å, 1 Li at 2.34 Å
Volume 179.9 Å³ per formula unit, formation energy -335 kcal/mol

### Li4V3O8
+++
(end of the data)
Marina Alvarez Benito is Director of the Clinical Management Unit of Radiology and Breast Cancer at Reina Sofía University Hospital in Córdoba, Spain. She is also the current President of the Spanish Society of Diagnostic Breast Imaging. The expert received a bachelor degree and doctorate in medicine and surgery from Córdoba University. A former member of the Board of SERAM, she currently works in partnership with the Society.